Understanding the Basics of Timelines [Unity]

This article explains how to use the Unity Timeline.

The Unity Timeline is a feature that allows you to visually edit music, play animations, show/hide objects, control particles, etc. along the time axis.

It is similar to the ability to add and edit music, video, subtitles, and direction to a track in video editing software.

It may be used to create a spatial piece of work where the movement of multiple objects and the timing of music are combined to create an unfolding storyline.


STYLY’s work with Timelines includes the following:

CocoTsuki VRMV – Android Girl –


Assets and Instances in the Timeline

  • Timeline Asset
    A data file (with the extension .playable) for the Timeline created in the Project view. Each track in the Timeline is not tied to a game object or anything else.
  • Timeline Instance
    Timeline Assets are used to apply actual animations, etc. to the track.
    The connection to the game objects is stored (this connection is called a binding). The data is stored in a scene (.unity).

You may think of the relationship between Timeline Assets and Timeline Instances as being similar to the relationship between prefabs and instances.

However, changes such as adding a track to a Timeline Instance are immediately reflected in the Timeline Asset without having to use ‘Apply’.


A term that explicitly refers to the actual game objects that exist in the scene when the prefab is placed in the scene.

Or, it may be a game object that you based your prefab on when you created it.

Track Types

As in video editing, each vertical line on the Timeline is called a track.

In the case of a Unity Timeline, each track represents something like an animation or audio sequence of a game object.

The main types of tracks are as follows:

  • Activation Track: A track that controls the activation or inactivity of the target object.
  • Animation Track: Controls the movement, rotation, and other animation of the target object.
  • Audio Track: Controls the audio.
  • Control Track: Controls objects, etc.
  • Playable Track: Used for scripting.

Use the Activation Track to Make the Cube Appear

Creating a Timeline Asset

Select “Timeline” from the Create menu in the Project view to create a Timeline Asset.

An icon will appear in your project.

Creating a Timeline Instance

Drag and drop the Timeline Asset you created above into the hierarchy to create a Timeline Instance.

Here we will manually rename it “New Timeline Instance” for the sake of awareness and clarity.

If you look in the Inspector window (hereinafter referred to as the Inspector), you will see that it has a component called “Playable Director” attached to it with the “Playable” property set to the Timeline Asset we just created, named New Timeline.

Open the Timeline Window

Double-clicking on a Timeline Asset in Project will open a Timeline window.

(It can also be opened by selecting Timeline from the window menu above).

Lock the Timeline Window for Editing

For ease of use, the Timeline window can be locked in the same way as the Inspector, and the Timeline window can display information about both assets and instances of the Timeline in the same way.

Editing is targeted at the Timeline Instance, so the Timeline window can be locked with the Timeline Instance selected.

Adding Tracks to the Timeline: Activation Track

From here, we will add the track to the Timeline.

Right-click in the hierarchy and create a new Cube from a 3D Object.

Drag and drop the Cube from the hierarchy to the Timeline window.

Select “Add Activation Track” in the menu.

## Proton affinities (calculated, isolated molecules, 298.15 K, ±3 kJ/mol)

### CC(=O)Nc1cccc(S(=O)(=O)NCC2CC2)c1

ion formed: atom; proton affinity (kJ/mol)
CC(=[OH+])Nc1cccc(S(=O)(=O)NCC2CC2)c1: O; 872
CC(=O)Nc1cccc(S(=O)(=[OH+])NCC2CC2)c1: O; 857

### CC(=O)Nc1cccc(S(=O)(=O)NCCN)c1

CC(=O)Nc1cccc(S(=O)(=O)NCC[NH3+])c1: N; 999

### CC(=O)Nc1cccc(S(=O)(=O)NCCO)c1

CC(=[OH+])Nc1cccc(S(=O)(=O)NCCO)c1: O; 925
CC(=O)Nc1cccc(S(=O)(=[OH+])NCCO)c1: O; 892

### CC(=O)Nc1cccc(S(=O)(=O)NCN(C)C)c1

CC(=O)Nc1cccc(S(=O)(=O)NC[NH+](C)C)c1: N; 1012
CC(=[OH+])Nc1cccc(S(=O)(=O)NCN(C)C)c1: O; 883

### CC(=O)Nc1cccc(S(=O)(=O)NCO)c1

CC(=[OH+])Nc1cccc(S(=O)(=O)NCO)c1: O; 905
CC(=O)Nc1cccc(S(=O)(=O)NC[OH2+])c1: O; 869
CC(=O)Nc1cccc(S(=O)(=[OH+])NCO)c1: O; 833

### CC(=O)Nc1cccc(S(=O)(=O)NCS)c1

CC(=[OH+])Nc1cccc(S(=O)(=O)NCS)c1: O; 865
CC(=O)Nc1cccc(S(=O)(=O)NC[SH2+])c1: S; 858
CC(=O)Nc1cccc(S(=O)(=[OH+])NCS)c1: O; 834

### CC(=O)Nc1cccc(S(=O)(=O)NC[N+](=O)[O-])c1

CC(=[OH+])Nc1cccc(S(=O)(=O)NC[N+](=O)[O-])c1: O; 867
CC(=O)Nc1cccc(S(=O)(=[OH+])NC[N+](=O)[O-])c1: O; 826

### CC(=O)OCNS(=O)(=O)c1cccc(C#N)c1

CC(=O)OCNS(=O)(=[OH+])c1cccc(C#N)c1: O; 817
CC(=O)OCNS(=O)(=O)c1cccc(C#[NH+])c1: N; 791
CC(=O)[OH+]CNS(=O)(=O)c1cccc(C#N)c1: O; 764

### CC(=O)OCNS(=O)(=O)c1cccc(C(=O)O)c1

CC(=O)OCNS(=O)(=O)c1cccc(C(O)=[OH+])c1: O; 868
CC(=[OH+])OCNS(=O)(=O)c1cccc(C(=O)O)c1: O; 867
CC(=O)[OH+]CNS(=O)(=O)c1cccc(C(=O)O)c1: O; 796

### CC(=O)OCNS(=O)(=O)c1cccc(C(C)=O)c1

CC(=O)c1cccc(S(=O)(=O)NCOC(C)=[OH+])c1: O; 873
CC(=O)OCNS(=O)(=[OH+])c1cccc(C(C)=O)c1: O; 839
CC(=O)[OH+]CNS(=O)(=O)c1cccc(C(C)=O)c1: O; 791

### CC(=O)OCNS(=O)(=O)c1cccc(C(C)C)c1

CC(=O)OCNS(=O)(=[OH+])c1cccc(C(C)C)c1: O; 850

### CC(=O)OCNS(=O)(=O)c1cccc(C(N)=O)c1

CC(=O)OCNS(=O)(=O)c1cccc(C(N)=[OH+])c1: O; 861
CC(=O)OCNS(=O)(=[OH+])c1cccc(C(N)=O)c1: O; 837
CC(=O)[OH+]CNS(=O)(=O)c1cccc(C(N)=O)c1: O; 793

A track has now been created on the Timeline window.

To the left of the track you can see an icon indicating the type of track, and to its left you can see the game object (binding) that is tied to this track.

When you add a track, you’ll see a time-like scale at the top.

By default, this number is not the time, but the number of frames in the game.

To switch to time (seconds), select the “Seconds” gear icon in the upper right corner of the Timeline window.

If you play Unity in this state, the Cube will simply remain visible.

Editing Tracks: Activation Track

The “Activation Track” we just created is a track that allows you to enable or disable game objects. When it’s enabled, the Cube will appear in the scene, and when it’s disabled, it will disappear.

In the clip view (the graduated area of the Timeline window) there is a box labeled Active.

This is called the Activation Clip, and for the duration of this area, the associated game object (in this case, the Cube) will be active.

Currently, the activation clip is set to be active from the beginning of the Timeline, so we can drag the activation clip to appear in the middle of the scene, or at any point we choose.

In the example, I’ve made it appear after 3 seconds.

If you play Unity in this state, the cube does not exist at first, but after 3 seconds it will appear.

Let’s see this in action.

After 3 seconds, the Cube is now appearing!

Combining these together makes it easy to create a simple animation.

Next, let’s add some music.

Add Music with Audio Track

Importing Audio Files

In this section, you will learn how to add music to the Timeline.

First, we need to prepare an audio file.

I’ll use the following free audio file to illustrate the process. You can use music that you own.

You can download the music from the following URL:

( Source: MusMus – Free Background Music and Music Downloads http://musmus.main.jp/)

Once you’ve downloaded your audio file, it’s time to import it into Unity.


Adding a Track to the Timeline:Audio Track

Add an Audio Track to the Timeline you just created.

To add an Audio Track, drag and drop an audio clip onto the Timeline window.

When you play Unity, the music will play at the start of your scene.

Check the audio waveforms, etc., and try to create an animation where the audio and the object’s movements are in sync.


  • How to use the Mouse, Keys, and Trackpad
    Scrolling(x with the mouse wheel or trackpad): stretches (scales) the clip view horizontally.
    Ctrl+Scroll:stretches the track height.
    Alt (Option) Dragging the clip view: You can drag horizontally.
  • The combination of the play button or fast forward button in the upper left corner of the Timeline window (Timeline playback control) and the white playback head on the scale makes it possible to play the Timeline anywhere on the scale without having to play the Unity editor to see what happens on the Timeline.
  • If you want to start at any position, including audio, you can change the starting position of the Timeline by changing the [Initial Time] property of the Timeline Instance. However, this is not temporary and will be saved, so set it back to zero at the end if you are using it for confirmation purposes.

Creating an Animation with the Animation Track

Adding a track to the Timeline:Animation Track

Next, we will use the Animation Track to control a complex animation in the Timeline.

First, create a Sphere by right-clicking on the hierarchy to add an Animation Track and selecting Sphere under 3D Object.

Once the Sphere has been created, drag and drop it onto the Timeline.

Select “Add Animation Track” from the menu that appears.

If an Animator component is not attached to the game object, it will be added automatically. This is because the Animation Track is bound to the Animator.

Enter Record Mode to Record the Animation

To create a clip to add to the Animation Track, we’ll animate and record manually.

To start a record, use the light red button to the left of the clip view in the Animation Track.

When you press the Record button to enter record mode, the Record button will flash and the Animation Track clip will display “Recording…” in the Animation Track.

Record the Animation

Now that we are in record mode, we will animate the target game object and record it.

The recording is done by manually changing the target property value to the timing (i.e. frames or seconds) that you want it to be, and then creating a keyframe within the clip.

For example, 3 seconds after the start of the Timeline (timing), the Y coordinate should be 10 (property value).

The property values between the keyframes will be interpolated automatically.

In the following example, we will create a keyframe by changing the Position of Sphere as the target property.

To change the Position, you can either use the Inspector to change the value or move the game object to the desired position in the Scene View.

(If the value of the property you want to change is the color of a material, you can do so from the Inspector.)

Move the Playback Head to the Desired Frame

Drag the white playback head to the desired frame.

In this case, I brought it to the music head.

Change the Numbers

Change the game object you want to animate by selecting it in either Scene View or Hierarchy View and typing a value directly into the Inspector.

In this case, the Inspector value is as follows:

You will see a white diamond in the clip. This is a keyframe.

If you want to set the current property value as a key, right-click on the property name. Select [Add Key] on the menu.

(If the key already exists, “Update Key” will be displayed and you can update the value.)

Next, let’s set the X value to 7 at 3:00.

Now you have the animation set up.

Exit Record Mode

When you have finished creating the desired keyframe, press the Record button to exit record mode.

When you play Unity in this state, the target game object will animate between the keyframe you created and the target game object.

Below is a GIF so there is no music is playing, but if your have followed the above instructions correctly it will be playing in your scene.

With Animation Track, you can set up animations like this to create free movement in the Timeline.

Make use of the Timeline to create all sorts of effects.


Pressing a button like “Holder” on the right side of the record button will open the curve view.

The curve view shows the changes in the animation as curves.

Each curve shows a change in the value of a property (in the example, the x, y, and z curves of the Position).

You can select a key here to delete it.

(In addition to deleting a key, you can also edit the curve view in a more flexible way. For more information, see the Unity manual. → Curved View )

Upload to STYLY

Upload the scene you’ve created in your Timeline to STYLY.

Create a STYLY account

How to create an account

How to upload to STYLY from Unity